Beta hCG (β-hCG) result table
β-hCG (human chorionic gonadotropin) is a glycoprotein that is initially secreted by trophoblast cells in the embryo shortly after it implants in the uterus. The rapid increase in serum levels of hCG following conception means it is an excellent early indicator of pregnancy. It’s also a parameter which is widely used for monitoring that a pregnancy is progressing correctly.
On a physiological level, hCG triggers the corpus luteum and thus facilitates progesterone and oestrogen synthesis. Progesterone stimulates the maturing of blood and capillary vessels that help the foetus to develop correctly.
hCG levels can be measured in blood or in urine.
Urine tests have a detection limit of 20 to 100 mUI/ml depending on the brand. If the measurement is to be taken in urine, a sample of the first urine of the day is recommended. This is particularly true during the early days of pregnancy because, if the urine is too diluted, the test can return incorrect negative results.
hCG levels in blood can be used to detect levels as low as 5 mUI/ml and the concentration levels of the hormone can therefore be calculated.
hCG levels in multiple pregnancies are 30-50 % higher than in pregnancies where there is only one foetus. However, a multiple pregnancy should be confirmed by means of an ultrasound.
As well as confirming pregnancy, it is also used in follow-up procedures after pregnancy loss and in the diagnosis and following-up of ectpoic pregnancies (in such cases, 1500 mUI/ml hCG levels can be found when no embryo has been found in the uterus using ultrasound scans).

High levels of hCG may also be detected in cases of gestational trophoblastic diseases such as hydatiform moles (‘molar pregnancy’) or choriocarcinoma, as well as in certain types of tumours.
Serum hCG levels increase from conception up until weeks 12 to 14 and then progressively decrease. This increase in hCG levels during the first few months of pregnancy is what causes the nausea which some women experience.
Below, you will find a table indicating hCG levels during each stage of pregnancy (for single foetus pregnancies). There are only a guide and there is no direct connection between a single foetus pregnancy and a twin pregnancy.
Weeks since last period | Approximate range (mIU/mL) |
3-4 | 9 – 130 |
4-5 | 75 – 2600 |
5-6 | 850 – 20800 |
6-7 | 4000 – 100200 |
7-12 | 11500 – 289000 |
12- 16 | 18300 – 137000 |
16 – 19 (2º trimestre) | 1400 – 53000 |
19 – 41 (3º trimestre) | 940 – 60000 |
Dr Ana Fabregat, pharmacist at Instituto Bernabeu.

How many lines further down contain "isomers"?

+++
# Enthalpies of isomers (calculated, isolated molecules, 298.15 K, from a machine-learned potential, ±0.2 kcal/mol)

## C10H19F2NSi

{"isomer": "C[Si](C)(C)[C@@H]1CCN(C(F)F)[C@H]2C[C@@H]12", "delta_h_relative_to_the_lowest_isomer_listed_kcal_per_mol": 1.6}
{"isomer": "C[Si](C)(C)[C@@H]1CCN(C(F)F)[C@@H]2C[C@@H]21", "delta_h_relative_to_the_lowest_isomer_listed_kcal_per_mol": 0.0}
{"isomer": "C[Si](C)(C)[C@@H]1CCN(C(F)F)[C@@H]2C[C@H]21", "delta_h_relative_to_the_lowest_isomer_listed_kcal_per_mol": 30.5}
{"isomer": "C[Si](C)(C)[C@@H]1CCN(C(F)F)[C@H]2C[C@H]12", "delta_h_relative_to_the_lowest_isomer_listed_kcal_per_mol": 32.6}

## C9H12

{"isomer": "C#CC/C=C(/C)C1CC1", "delta_h_relative_to_the_lowest_isomer_listed_kcal_per_mol": 0.0}
{"isomer": "C#CC/C=C(\\C)C1CC1", "delta_h_relative_to_the_lowest_isomer_listed_kcal_per_mol": 0.0}
+++

1